[ultimate_heading main_heading=”Web-based application for advanced mass spectra analysis using your own database of ions” main_heading_margin=”margin-bottom:10px;” main_heading_style=”font-weight:bold;” main_heading_font_size=”desktop:50px;” main_heading_line_height=”desktop:60px;”]The main advantages is that the user can generate his own database in a google spreadsheet format. As example, you can see the “easycont” spreadsheet to track common ESI and MALDI-MS contaminants  and background ions inherent to the sample preparation, such as detergents, polymers, contaminants from containers and solvent interference. The application compares the experimental spectrum to theoretical ions and calculates similarity scores based on the whole isotopic pattern. In a few seconds, the final result is a table with a list of identified known pollutants present in the sample and the annotated mass spectrum.Similarly to all the other applications of our mstoolbox,  the calculations are performed locally in the browser, with no data transferred to the servers.[/ultimate_heading]
Generate the Molecular formula or isotopic distribution of any molecule here.
Generate your own database and match it in a simple click with your experimental mass spectra.
Find other open access applications for mass spectra interpretation.
[ultimate_heading main_heading=”How to create your custom database step by step” main_heading_margin=”margin-bottom:10px;” main_heading_style=”font-weight:bold;” main_heading_font_size=”desktop:50px;” main_heading_line_height=”desktop:60px;”]Check related concepts in our glossary[/ultimate_heading]

Step 1

Create your own Google Spreadsheet file

First you must click on Custom button signaled in the figure as a black oval (1). In the custom module you have to open the existing google spreadsheet signaled in the figure as a red circle (2). Once open, go to file and make a copy, change the name signaled as a blue rounded rectangle (3) and folder. Then, you can delete raws and start your own DB from scratch by entering your own compounds.

Step 2 (mandatory)

A molecule relaxed and distorted: calculated positions (Å); atoms in the order of the SMILES, hydrogens last

# C[C@H](CC[N+](=O)[O-])OS(C)(=O)=O

0.32 eV higher:
atom x y z
C1 1.32 -0.80 1.99
C2 0.67 -0.81 0.65
C3 1.63 -0.68 -0.52
C4 0.92 -0.53 -1.88
N5 0.43 0.90 -2.07
O6 1.26 1.79 -1.83
O7 -0.65 1.09 -2.54
O8 -0.22 0.34 0.54
S9 -1.77 0.05 0.81
C10 -2.43 1.56 0.29
O11 -2.15 -1.02 -0.12
O12 -2.04 -0.16 2.20
H13 0.61 -0.86 2.76
H14 2.01 -1.63 2.08
H15 1.89 0.17 2.14
H16 0.05 -1.71 0.50
H17 2.30 0.17 -0.35
H18 2.23 -1.55 -0.57
H19 -0.05 -1.11 -1.97
H20 1.60 -0.72 -2.69
H21 -2.16 1.69 -0.78
H22 -3.49 1.53 0.41
H23 -2.02 2.38 0.91

Relaxed:
atom x y z
C1 1.34 -0.78 1.99
C2 0.66 -0.80 0.64
C3 1.62 -0.68 -0.52
C4 0.91 -0.51 -1.85
N5 0.47 0.90 -2.07
O6 1.26 1.79 -1.81
O7 -0.65 1.07 -2.54
O8 -0.25 0.33 0.54
S9 -1.78 0.02 0.79
C10 -2.42 1.57 0.28
O11 -2.19 -1.01 -0.11
O12 -2.00 -0.16 2.19
H13 0.60 -0.86 2.78
H14 2.03 -1.62 2.07
H15 1.89 0.15 2.11
H16 0.06 -1.71 0.52
H17 2.30 0.16 -0.37
H18 2.23 -1.59 -0.56
H19 0.02 -1.12 -1.94
H20 1.58 -0.72 -2.69
H21 -2.17 1.71 -0.77
H22 -3.50 1.51 0.42
H23 -2.00 2.34 0.91
Back to the page.

Entering your own compounds

As you can see in the demo google spreadsheet, you must define the molecular formula in the first raw and how the molecule can be cationized in the second raw. This tool allows multiple entries per raw. For example, a PEG compound is a pollutant with a H-(C2H4)1-20-OH structure that can be cationized by H+, Na+ and K+ (raw 71 in the example google spreadsheet). This tool generates all the possibilities of PEG contaminant ions (20*3=60) and produces their Molecular Formula taking into account their charges and their isotopic distribution. Any group & number can be defined in here.

Step 3 (optional)

Information details

Even if this step is not mandatory, the authors highly recommend to fill it because (1) Once your database is generated you can use it as many times as you want, you can change it or you can share it but sometimes the information (origin, etc…) about a molecule might be lost. All the information will be showed in the info view (Results 3). You could specify the type of ion, the molecular formula info, the origin of the molecule, references but also some personal comments.

Step 4

Getting the UUID

Once your google spreadsheet is saved, click on “get shareable link” with anyone  or with only defined users. When the clipboard is pasted, you must obtain something like this:


Copy the bold & italic part of the link under the column “Google spreadsheet UUID” in the custom module. Then you can label your database, and add some references if needed.

Step 5

Selection of your custom database

When you paste the shareable link in the UUID column, all your compounds will be automatically loaded in the list of possible molecular formula. Then you just click in the column “selected” and a green mark turns on. Finally you must click on back home. The software will use the selected custom database for further calculations.

[ultimate_heading main_heading=”How to compare experimental data with my own database step by step” main_heading_margin=”margin-bottom:10px;” main_heading_style=”font-weight:bold;” main_heading_font_size=”desktop:35px;” main_heading_line_height=”desktop:60px;”][/ultimate_heading]

Step 6

Importing Experimental data or use Easycont

This tool can be either used in a LIMS or stand-alone. In the stand-alone mode you should either drag/drop your experimental spectrum as a tab-delimited text file or copy paste it (CTRL-V) while moving you mouse over the drop zone. The list of available spectra will be displayed in the table and you may click on one of them to display it. If you need to probe background ions, you can charge our easycont database which allows a fast identification of contaminants in HR-MS spectra. As an example you can view a mass spectrum of a contaminated samples by clicking on Load.

Step 7

Peak width picking

Once the experimental spectrum is uploaded, you need to click Auto width to calculate the resolution as a function of the m/z and generate the corresponding regression curve used to adjust the peak width. The result is automatically displayed in the “Define with calculation” window, then process your spectra as usual.


Select the matching threshold

In order to improve the isotopic profile matching between theoretical and experimental data a few spectrum filters should be properly set here. First you should set the comparison zone which is the zone that will be considered to evaluate the similarity. Secondly,  set the comparison zone which should be adjusted based on the complexity of the expected isotopic pattern. If you don’t want to apply any correction click in the process button. 

STEP 9 (Optional)

Apply a correction

In order to improve the similarity calculation, optionally we could apply a manual Shift. The user can manually define a shift in Da in the shift window and apply it. Then you can run the calculation clicking process. In the auto-shift button when a first process is done and similarities calculated, all the best matches (similarities > 80%) are taken and the median value of their mass error calculated. This value is displayed in Da in the “shift” window, then PROCESS again to apply this shift and calculate new similarity scores.

[ultimate_heading main_heading=”Different output views in database” main_heading_margin=”margin-bottom:10px;” main_heading_style=”font-weight:bold;” main_heading_font_size=”desktop:35px;” main_heading_line_height=”desktop:60px;”][/ultimate_heading]

Results 1

List of Possible molecular formula view

The first view is a summarizing table named List of possible molecular formula. It contains all the information about the identified peaks.You can see the containing parts, the molecular formula and its ionization form, the Molecular formula monoisotopic peak (without ionization) and the final monoisotopic mass including the charge. Another interesting values such as the mass error in ppm and the similarity score are also included in this view. All the data presented in the table can be classified by any criterion with a simple click on the column header. You can also use the search bar in order to search faster an individual value or use it by range (go to glossary). You can also export the whole table as text file with Export Data button.

Results 2

Mass spectra view

The Mass spectra window displays the experimental data (in blue) overlaid with the theoretical matched peaks (in red). Identified ions are assigned  with details on the top (molecular formula). You can select a single ion in the table view (Results 1) and it will be highlighted in this view (in red). It is possible to zoom in (left button), zoom out (double left button) and show this window on the full screen (option bar at the top of the window). The content of this window can be either printed or exported as SVG file (option bar). The aminoC6-DNA example after recalibration is shown in the figure (left).

Resuts 3

Info view

The Info box window shows details for the table-selected ion such as its name, monoisotopic mass,  molecular formula, charge and ionization adduct. You can find as well the theoretical monoisotopic mass and the closest m/z experimental data. Below this window, you’ll find the general information (which should be included during step 3) and the reference defined in the custom module.

Resuts 4

Similarity view

The Similarity box window displays the matching of theoretical isotopic pattern to experimental spectrum for the selected peaks with differences in the intensity of isotopologues highlighted in yellow. You can check our concept of similarity here.

[bsf-info-box icon_type=”custom” icon_img=”id^5079|url^https://ms.epfl.ch/wp-content/uploads/2020/05/equipo-contacta-con-nostros-transparente.png|caption^null|alt^null|title^equipo-contacta-con-nostros-transparente|description^null” img_width=”250″ title=”Do you want to share your results in this page?” heading_tag=”span” pos=”left” title_font_style=”font-weight:bold;” title_font_size=”desktop:22px;” title_font_color=”#333333″]The ISIC-EPFL MS team will be delighted to share your updates in ms.epfl.ch! If you want to describe your project using any of our free tools and share your results, you can publish a post describing the project & results and/or once published we could include in our mstoolbox references page. You can also share any of your learning materials contact us. In any case, If you want to be updated, follow us in twitter or linkedln.[/bsf-info-box]